Exercise:
How many lines further down contain "CrF3"?

Given:
<<<
## Mixtures of solids and their lowest-energy products at 0 K (computed, from a machine-learned potential)

CrF3 + RuF3: no products of lower energy found

3 PuO2 + 4 La = 3 Pu + 2 La2O3
Formation energies (kcal/mol): PuO2 -249.5; La 0.0; Pu 0.0; La2O3 -428.3.
ΔE = 3×(0.0) + 2×(-428.3) − 3×(-249.5) − 4×(0.0) ≈ -108 ± 6 kcal/mol

WO2 + Th = W + ThO2
Formation energies (kcal/mol): WO2 -142; Th 0; W 0; ThO2 -295.
ΔE = 1×(0) + 1×(-295) − 1×(-142) − 1×(0) = -153 ± 1.8 kcal/mol

RhCl3 + CrCl3: no products of lower energy found

TiTe2 + Tb2Te3: no products of lower energy found

TbBr3 + Th: no products of lower energy found

Tm2Se3 + CaSe: no products of lower energy found

ZnO + PbO: no products of lower energy found

BeO + Cs: no products of lower energy found

YF3 + SiF4: no products of lower energy found

PrF3 + Mn: no products of lower energy found

LaCl3 + CCl4: no products of lower energy found

ZnF2 + 2 EuF2 = Zn + 2 EuF3
Formation energies (kJ/mol): ZnF2 -772.5; EuF2 -1205.4; Zn 0.0; EuF3 -1608.7.
ΔE = 1×(0.0) + 2×(-1608.7) − 1×(-772.5) − 2×(-1205.4) ≈ -34 ± 17 kJ/mol

Li2Te + TiTe2: no products of lower energy found

Li2Se + Cr2Se3: no products of lower energy found

5 Ho2Te3 + 10 Y = 10 HoTe + Y8Te3 + 2 YTe
Formation energies (kJ/mol): Ho2Te3 -794.7; Y 0.0; HoTe -296.4; Y8Te3 -935.5; YTe -296.4.
ΔE = 10×(-296.4) + 1×(-935.5) + 2×(-296.4) − 5×(-794.7) − 10×(0.0) ≈ -519 ± 130 kJ/mol

GaF3 + HgF2: no products of lower energy found

Dy2S3 + PtS2: no products of lower energy found

8 FeSe + 4 PuSe2 = 3 Fe + 5 FeSe2 + 2 Pu2Se3
Formation energies (kJ/mol): FeSe -56.72; PuSe2 -488.44; Fe 0.00; FeSe2 -123.50; Pu2Se3 -951.25.
ΔE = 3×(0.00) + 5×(-123.50) + 2×(-951.25) − 8×(-56.72) − 4×(-488.44) ≈ -112 ± 100 kJ/mol

Sc2O3 + 2 Y = 2 Sc + Y2O3
Formation energies (kJ/mol): Sc2O3 -1923; Y 0; Sc 0; Y2O3 -1924.
ΔE = 2×(0) + 1×(-1924) − 1×(-1923) − 2×(0) = -1 ± 13 kJ/mol

2 Rh2O3 + 3 Ce ⟶ 4 Rh + 3 CeO2   -25.74 ± 0.3 eV
2 PdO + Ti ⟶ 2 Pd + TiO2   -7.49 ± 0.1 eV
AlCl3 + 3 Cs ⟶ Al + 3 CsCl   -6.44 ± 0.14 eV
ZrSe2 + SiSe2: no products of lower energy found

ScBr3 + TlBr: no products of lower energy found
PrBr3 + HfBr4: no products of lower energy found
CeI3 + Th: no products of lower energy found
SnF2 + Au: no products of lower energy found

Ga2O3 + PtO2: no products of lower energy found
6 CuS + Sb2S3 ⟶ S + 2 Cu3SbS4   -0.54 ± 0.6 eV
Pm2O3 + Np: no products of lower energy found
TmCl3 + Cr: no products of lower energy found
HgSe + EuSe: no products of lower energy found
4 EuO + 3 ReO2 ⟶ Re + 2 Eu2ReO5   -6.12 ± 0.3 eV
32 CoS + 16 Ce ⟶ 23 Co + 8 Ce2S3 + Co9S8   -80.07 ± 1.4 eV
3 HfO2 + 4 Ho ⟶ 3 Hf + 2 Ho2O3   -4.24 ± 0.3 eV
ZrTe2 + Pb: no products of lower energy found
PmI3 + PdI2: no products of lower energy found

10 LuF3 + 3 Cs → Lu + 3 CsLu3F10
Formation energies (kcal/mol): LuF3 -402.3; Cs 0.0; Lu 0.0; CsLu3F10 -1360.6.
ΔE = 1×(0.0) + 3×(-1360.6) − 10×(-402.3) − 3×(0.0) ≈ -59 ± 18 kcal/mol

BeF2 + Pb: no products of lower energy found
>>>

Solution:
1